• The History of Parkway Schools

    The Parkway School District celebrated its 50th Anniversary on May 8, 2004.

    It marked the date of the special election in 1954 which resulted in the consolidation of three elementary school districts into one large district. The reason for the consolidation was simple: The people living in the three districts felt the growing need for a high school for their children. Since population was still sparse, it was necessary for the three areas to merge and pool their resources in order to build a high school.

    The three districts involved were Fern Ridge, Weber and Mason Ridge. A previous consolidation in 1951 had brought Barretts and Manchester Schools into the Mason Ridge C-2 District. The final consolidation in 1954 produced a 68 square mile district, larger than the city of St. Louis, and located in the west central part of St. Louis County. At that time, the area could be described as partly rural and partly suburban.

    The Consolidation was Controversial

    The consolidation itself was not accomplished easily. The communities involved enjoyed their own unique identity, their history, their leaders and their preferences. Although the need for a high school was apparent, the price was more than some citizens were willing to pay – loss of identity, merging of interests, surrender of local autonomy, etc. Underlying these concerns was a haunting possibility of increased taxes, never a popular prospect. In each of the three communities, the lines were drawn, with many favoring consolidation and others opposing.

    Those who favored consolidation were motivated by two strong incentives: 1) the fact that families had started migrating westward in increasing numbers and 2) the long-time need for a high school. As it was, when students finished the eighth grade at Fern Ridge, Weber, or the schools included in the Mason Ridge District, they faced the problem of where to go for high school. Most of them attended Clayton, Eureka, Maplewood, or Ladue, with their local elementary district paying the tuition. Others went on to private or parochial high school.

    Citizens Study the Issues

    A lay group was organized to gather information and to study every facet of the proposed reorganization. Called the “Citizens Study Project.” It represented voters of the Weber School District, Fern Ridge School District and Mason Ridge C-2 School Districts. Two reports are included in this packet as examples of the work of this dedicated group:

-- calculated results --
____________
Length of the C=S bond by substituent, calculated (gas phase)

| substituent | molecule | length of the C=S bond (Å) |
| --- | --- | --- |
| fluoro | CC(=S)CF | 1.619 |
| hydroxy | CC(=S)CO | 1.621 |
| H | CC(C)=S | 1.622 |
| 2-oxopropyl | CC(=O)CCC(C)=S | 1.623 |
| hydroxymethyl | CC(=S)CCO | 1.628 |
| trimethylsilyl | CC(=S)C[Si](C)(C)C | 1.631 |
____________

    • Second Draft of Report to Central Steering Committee from Sub-Committee on Reorganization – February 1954.
    • Final Report of the Junior High School Committee.

    A major concern at the time was to resolve the question of including or not including the Valley Park School District in the final merger. After much deliberation, the decision was made to limit the consolidation to Weber, Fern Ridge, and Mason Ridge C-2.

    Consolidation is Approved

    The study, discussion and planning that went into the reorganization paid off at the polls on May 8, 1954, when the consolidation was approved by a vote of 1,031 in favor and 537 opposed. A simple majority of the vote in each district was required for passage. The race was the hottest in Mason Ridge C-2, where the vote was 467 to 337. The election, in effect, created the present Parkway School District just before the huge population and building boom which caused enrollment to grow from 1,448 students to nearly 25,000 during the first 25-year span.

    Construction of junior-senior  highFollowing consolidation, a special election was called to select a six-member Board of Education to replace the three separate Boards. In May 1955 a $750,000 bond issue was proposed and passed to start the junior-senior high school, which is now Central Junior High School. The community took great pride in this accomplishment, which was the final goal in the long struggle to reorganize and provide a high school education for local youth. As so often happens in human affairs, the conclusion of one series of events paved the way for a new era. In this case, the consolidation marked the beginning of a new school system which emerged on the West County scene and which has flourished during 50 years of service.

    In commemorating the anniversary, special tribute is paid to the backers of the consolidation, who persevered in achieving their goal. Because o their effort, foresight and leadership, Parkway was created on a solid foundation which has served it well. The 50th birthday observance provides an opportunity to say “thank you.”